+++
Calculated conformers (isolated molecules, atoms numbered as in the SMILES, hydrogens last, ±0.4 kJ/mol):

**C=C[C@@]1(C=O)CO[C@@H](C(=O)O)N[C@@H]1C(C)=O**

| conformer | shape | energy above the lowest (kJ/mol) |
| --- | --- | --- |
| 1 | C1-C2-C3-C4 -133°; C2-C3-C4-O5 -61°; O7-C8-C9-O10 92°; C8-C9-O11-H24 177°; N12-C13-C14-C15 60°; C2 on C3 axial; C4 on C3 equatorial; C9 on C8 equatorial; C14 on C13 axial | 0.00 |
| 2 | C1-C2-C3-C4 36°; C2-C3-C4-O5 -99°; O7-C8-C9-O10 91°; C8-C9-O11-H24 177°; N12-C13-C14-C15 84°; C2 on C3 axial; C4 on C3 equatorial; C9 on C8 equatorial; C14 on C13 axial | 1.26 |
| 3 | C1-C2-C3-C4 -176°; C2-C3-C4-O5 -147°; O7-C8-C9-O10 146°; C8-C9-O11-H24 7°; N12-C13-C14-C15 46°; C2 on C3 equatorial; C4 on C3 axial; C9 on C8 axial; C14 on C13 equatorial; hydrogen bond O11-H···O7 2.07 Å; hydrogen bond N12-H···O5 2.22 Å | 5.20 |
| 4 | C1-C2-C3-C4 -177°; C2-C3-C4-O5 3°; O7-C8-C9-O10 78°; C8-C9-O11-H24 178°; N12-C13-C14-C15 146°; C2 on C3 equatorial; C4 on C3 axial; C9 on C8 axial; C14 on C13 equatorial | 6.84 |
| 5 | C1-C2-C3-C4 -152°; C2-C3-C4-O5 180°; O7-C8-C9-O10 -40°; C8-C9-O11-H24 -4°; N12-C13-C14-C15 52°; hydrogen bond O11-H···N12 1.94 Å; hydrogen bond N12-H···O5 2.29 Å | 15.24 |

**C=C[C@@]1(C=O)CO[C@@H](C(=O)O)N[C@H]1C(C)=O**

| conformer | shape | energy above the lowest (kJ/mol) |
| --- | --- | --- |
| 1 | C1-C2-C3-C4 37°; C2-C3-C4-O5 176°; O7-C8-C9-O10 92°; C8-C9-O11-H24 177°; N12-C13-C14-C15 -28°; C2 on C3 axial; C4 on C3 equatorial; C9 on C8 equatorial; C14 on C13 equatorial | 0.00 |
| 2 | C1-C2-C3-C4 37°; C2-C3-C4-O5 -115°; O7-C8-C9-O10 -17°; C8-C9-O11-H24 -9°; N12-C13-C14-C15 -71°; C2 on C3 equatorial; C4 on C3 axial; C9 on C8 axial; C14 on C13 axial; hydrogen bond O11-H···N12 2.08 Å | 8.29 |
| 3 | C1-C2-C3-C4 -121°; C2-C3-C4-O5 -116°; O7-C8-C9-O10 93°; C8-C9-O11-H24 177°; N12-C13-C14-C15 -112°; C2 on C3 axial; C4 on C3 equatorial; C9 on C8 equatorial; C14 on C13 equatorial | 9.68 |
| 4 | C1-C2-C3-C4 -19°; C2-C3-C4-O5 126°; O7-C8-C9-O10 170°; C8-C9-O11-H24 4°; N12-C13-C14-C15 13°; C2 on C3 axial; C4 on C3 equatorial; C9 on C8 equatorial; C14 on C13 equatorial; hydrogen bond O11-H···O7 1.95 Å | 13.86 |
| 5 | C1-C2-C3-C4 143°; C2-C3-C4-O5 -169°; O7-C8-C9-O10 175°; C8-C9-O11-H24 3°; N12-C13-C14-C15 167°; C2 on C3 axial; C4 on C3 equatorial; C9 on C8 equatorial; C14 on C13 equatorial; hydrogen bond O11-H···O7 1.93 Å | 17.04 |

**C=C[C@@]1(C=O)CO[C@H](C(=O)O)N[C@H]1C(C)=O**

| conformer | shape | energy above the lowest (kJ/mol) |
| --- | --- | --- |
| 1 | C1-C2-C3-C4 30°; C2-C3-C4-O5 -90°; O7-C8-C9-O10 -154°; C8-C9-O11-H24 178°; N12-C13-C14-C15 -87°; C2 on C3 equatorial; C4 on C3 axial; C9 on C8 equatorial; C14 on C13 axial | 0.00 |
| 2 | C1-C2-C3-C4 -126°; C2-C3-C4-O5 175°; O7-C8-C9-O10 -154°; C8-C9-O11-H24 -6°; N12-C13-C14-C15 -36°; C2 on C3 axial; C4 on C3 equatorial; C9 on C8 axial; C14 on C13 equatorial; hydrogen bond O11-H···O7 2.09 Å | 0.98 |
| 3 | C1-C2-C3-C4 -17°; C2-C3-C4-O5 126°; O7-C8-C9-O10 -151°; C8-C9-O11-H24 176°; N12-C13-C14-C15 15°; C2 on C3 axial; C4 on C3 equatorial; C9 on C8 axial; C14 on C13 equatorial | 4.41 |
| 4 | C1-C2-C3-C4 -19°; C2-C3-C4-O5 126°; O7-C8-C9-O10 -153°; C8-C9-O11-H24 -6°; N12-C13-C14-C15 12°; C2 on C3 axial; C4 on C3 equatorial; C9 on C8 axial; C14 on C13 equatorial; hydrogen bond O11-H···O7 2.10 Å | 5.14 |
+++

Keep only the lines further up with "conformer".

Calculated conformers (isolated molecules, atoms numbered as in the SMILES, hydrogens last, ±0.4 kJ/mol):
| conformer | shape | energy above the lowest (kJ/mol) |
| conformer | shape | energy above the lowest (kJ/mol) |
| conformer | shape | energy above the lowest (kJ/mol) |

If you live in the EU, there's an European directive making noise maps mandatory: Member States shall adopt the measures necessary to ensure that no later than 30 June 2012, and thereafter every five years, strategic noise maps showing the situation in the preceding calendar year have been made and, where relevant, approved by the competent authorities for all agglomerations and for all major roads and major railways within their territories. END Directive (2002/49/EC)
Is it me or is Austria most paranoid country in Europe in regards to privacy?
IIRC, dash/helmet cams are also not allowed here due to privacy, which is crazy. A friend of mine was hit by a car while riding his bike and now has to fight the driver in court to get justice since there were no witnesses. A cam would have made a night/day difference.
Its a really weird rule, but Austria is full of weird rules.
First - its not true that you cannot use a dash cam. You just can't ever publish any media from that camera that might be used to identify a person - even in a court of law, when attempting to prove your own innocence.
You can use a dash cam to record your journey - but if you ever show the video to anyone, you must render anyone in that video un-identifiable, and that goes for license plates as well.
Also, a common misconception among Austrians is that you need permission to film someone in public. This is not true - no such permission is required, and you can record anyone in any public space, any time you want.
You're just not allowed to use that recording to identify someone, nor for commercial purposes - without express permission.
Wait - so if a person runs a red light and crashes into my car, I can't use dashcam footage from my car showing that I had a green light and the other drive ran the red light?
If you can't identify the guilty driver how does the video footage help your case then?
No offense to anyone, I like privacy focused societies but taking it to such an extent that it ends up protecting the wrong doers is the society equivalent of selling your liver to buy a kidney.
I do find that a bit weird myself, but I'm happy to see that there are countries that still value privacy. Towards the other side of the spectrum, you get countries like the UK where you are being filmed pretty much everywhere you go, yet the police mostly shrugs when you report a crime that was caught on video.
The University of Minnesota, Center for Transportation Studies, Accessibility Observatory has been working on such tools to provide a connection between studies and analysis and applicable geospatial visualizations (i.e. noise pollution, access to jobs within 30 minutes, access to food, etc.).
I'm surprised there isn't more of this already published and well known, such that you can go on Zillow and see such things.
Pure speculation, but perhaps this would only detract from more sales and revenue-generating turnover?
The truth is the grid of Altbau (pre-war) buildings is great to live in, especially if you don't share the flat and can utilise the "back" room as a bedroom. But pretty much most side streets (at least in the West) are super quiet -- thanks to speed bumps, narrow lanes, treeline and wide sidewalks.
EDIT: Also many points are in heavy-industry areas (like Westhafen) so being far away from the street doesn't change much.
If I re-engineered your algorithm correctly, it tries to find the single largest circle within a grid of streets.
This, unfortunately doesn't work well for a river that isn't frequently broken up by bridges.
E.g. the whole area of Treptower Park, Insel der Jugend, Stralau and Rummelsburger Bucht doesn't have a Rueckzugsort next to the water (there is only a big one in Plaenterwald for that whole part of the Spree).
Nice work, though. I'd be interested in a version of this that maximizes walking or biking time without crossing streets!
Working with circles seems weird. I would have computed a Voronoi tessellation with Fortune's algorithm (also n log n) and colored the result with OpenGL triangles. Even better would be to estimate traffic density of the roads based on road type and some measure of centricity/connectedness and also weight the resulting values with that. A small central spot sourrounded by small streets may be calmer than a large peripheral one right next to a high way.
I can think of computationally intensive probabilistic algorithms to find these circles (e.g. hill-climbing by randomly mutating circles), but is there a way to guarantee optimality? I.e. find the absolute largest circle inside a given polygon.
Is there any information about how these particular circles were generated?
Anyone interested in building a "livability" map with noise, air pollution, traffic, demographic indicators, proximity to nuclear reactors, flood and other natural hazards risk etc. or anyone doing this already?
This would be cool. Would need toggles with a wide variety of options since 'livability' means very different things to different people.
Like for me, I love that now that I live in Munich, I can get around by foot, by bike, by bus, by train, etc. But a lot of Americans really do like that in the US, everything is so spread out you have to drive. Different strokes and all.
On a more serious note, a coal plant (like there are plenty in Germany) will spew 10x more radionuclides in the air than a nuclear plant for the same amount of produced electricity.
So why aren't you avoiding coal plants rather than nuclear power plants again ?
There could be, of course, confounding factors; I can't read German, but I can say that in the US at least, cancer rates are elevated in industrial zones in general -- exactly the places that nuclear reactors are constructed.
> The point being made is that a properly funtioning nuclear power plant emits very little radiation when compared to a coal-powered plant.
Nobody is denying that or excluding the possibility to add coal plants to such a map. Excuse me for not adding a complete, prioritized list of features to my question. I find it disturbing that some people start insinuating "humorously" that someone is an "anti-vaxxer" because he's considering functionality for people who - for whatever reason - don't like living near nuclear plants. It's this kind of derailing that makes discussions on the Web unbearable sometimes...
Questioning superstition is important. What you are offended by is identical to what you would expect to experience were you to suggest that you want to avoid vaccines for 'whatever reason'. Leaving scientifically unsupported opinions unchallenged is irresponsible and I at least certainly don't feel like I've overstepped my bounds by challenging such an uninformed belief.
Though looking at my area a few of the larger dots are inaccessible industrial areas. Not exactly what you're looking for. Wonder if that could be made more intelligent.
Nice idea. I'd like to see something applicable for other cities (via openstreetmap?) to explore possible partially remote areas where I could be living; along with the possibility to hook it up with more data.
Background: pretty bad case of asthma, car exhausts being one thing that makes things worse.
Probably because those are mapped in OpenStreetMap as service roads (which includes alleys, driveways, parking lanes, etc.). The author of this map seems to have queried all roads in Berlin from Autobahn down to residential streets, and left out service roads, and bicycle and foot paths.
Berlin is one of the best cities in the whole word. Very friendly and mostly free of neonazis.
There is a great place to dance ABBA songs called Matrix, just under the subway station near Friedrichshein
Is one of my top favourite places to dance in the world, together with the famous Propaganda, or PPG , like the young people call it, in wudaokou, near the forestry university
It is known that Germans have weird taste for life, preferring cash to digital payments and not really understanding what does “global city” mean (just kidding here). I’ve lived in several German cities and Berlin does not differ much from others, except that it’s much less boring and probably much more English-speaking. The railways are as irregular as in Hamburg or Cologne, the beer can be as good as in Munich and you can get in some places as good Maultaschen as in Stuttgart. Berlin airports are shitty, too much multi-kulti on Alexanderplatz for some people and no one says “Servus” or “Moin” - but that’s a feature, not a bug of this city.
I only spent one night in Berlin (due to very limited time on that trip) and pretty much all of it was spent at Matrix. Kicked on dancing and drinking as long as I could, took a nap in the corner, then headed straight for the bus to Prague. Very fond memory. I'll visit properly one day.
Replying to you from Berlin with 200 MBit/s, thank you very much. Moved here a few years ago and can't really imagine living anywhere else in Germany.
Saw some similar weird hatred on Reddit recently. Not sure what happened to people in Berlin but just like any other big city there are lovely and shitty parts. You got to spend some time here to know which is which (obviously this may be different for all of us).
Anyone is allowed to be whomever they want to be in Berlin - so there is a mix of things and people quite unparalleled.
> Berlin is the shithole of Germany and everybody, except people from Berlin, agrees on this. This opinion is more uniting than the fall of the Berlin wall or anything else in this country.
> Germans don't like Berlin.
Yeah, that's just nonsense. Not sure what makes you qualified to make such sweeping assertions.